Make it no.
A few weeks ago, we introduced our son to Star Trek by way of a pinball machine. The machine included audio dialogue clips from Star Trek (2009) and Star Trek: Into Darkness and he was instantly curious to watch them. As of today, he has seen all of the so-called Kelvin trilogy (the three newest films), Star Trek II, III, and IV, and several episodes of the original series (including the original Khan episode). And he loves them.
My wife and I could not be prouder since we both love Star Trek. Well, some Star Trek, that is. We are both huge fans of The Next Generation and we will start in on those episodes and movies with our son after we watch Star Trek V and VI. However, we will not be encouraging him to watch any of the series that came after The Next Generation. While Deep Space Nine was watchable at times, Voyager was not and Enterprise almost made my eyes bleed (I couldn’t even finish the first episode it was so bad).
Originally, Star Trek was envisioned by Gene Roddenberry as an idealistic and hopeful future of the human race where exploration, community, and knowledge drove people. Deep Space Nine started to change that (and Voyager and Enterprise slammed it home), focusing much more on the shittier traits of humans like war, greed, and genocide. Not coincidentally, Gene Roddenberry died two years before Deep Space Nine aired and thus morphed Star Trek into a pessimistic and cynical look at the human race.
It is not hyperbole to note that Enterprise all but killed the Star Trek franchise until J.J. Abrams resurrected it with Star Trek years later. While still somewhat dark, Abrams at least tried to reinject that hope and idealism back into the franchise. Unfortunately, CBS decided to create two new Star Trek series for television, Discovery and Picard. At first, I really wanted to check out Discovery, if for no other reason than Star Trek, but did not feel like subscribing to CBS All Access for a single show. Then, Picard came along and, being a huge TNG and Patrick Stewart fan (as well as CBS offering free trial access to their service), we jumped straight into Picard. You know what they say about looking before you leap? Make sure your parachute isn’t actually a knapsack.

I should have known better than to put my hopes of a good science-fiction show on a network that is ninety-five percent crime procedurals and five percent continuing to beat the dead horse that was The Big Bang Theory (Young Sheldon). It also would have been informative to know that the writing credits include Akiva Goldsman and Alex Kurtzman. Their collective filmography ranges from Goldsman’s moving, Oscar-nominated A Beautiful Mind and Kurtzman’s excellent television show Fringe to a collection of crap that far outweighs the good, including Batman & Robin (Goldsman), 2017’s The Mummy (Kurtzman), and two Transformers sequels (Kurtzman and Goldsman). Of course, with the coronavirus pandemic forcing us to stay home, I still would have given Picard a chance knowing those two were behind it.
(SPOILER ALERT – I will be covering bits of all of the episodes throughout Picard, including the finale. You’re welcome.)
Picard begins eighteen years after the events of the last TNG film, Nemesis, in which we see Lt. Commander Data (Brent Spiner) die. Jean-Luc Picard (Stewart) is a retired admiral, living out his final days tending to a French winery while having recurring dreams of Data. Meanwhile, in another place on Earth, Dahj (Isa Briones) is about to celebrate with her boyfriend her acceptance to a robotics university when a couple of mercenaries crash into her apartment, kill her boyfriend, throw a hood over her head, and question if she has been “activated.” This attack activates her â which apparently means she suddenly has amazing combat skills â she kills the mercenaries, then sees an image of Picard in her head. While not exactly having a Star Trek feel, this is at least an intriguing opening to the story.

Pasted in at this point: calculated results
<<<
Relaxed crystal structures (calculated, ±0.03 eV per atom)

### MgMo3WTe4Se2S2
Space group P1 (No. 1), 13 atoms in the conventional cell
Cell: a = 3.364 Å, b = 3.364 Å, c = 39.984 Å, α = 87.71 °, β = 87.63 °, γ = 60.00 °
Mg ×1 at 0.3846 0.0852 0.3690; neighbours 1 S at 2.63 Å, 1 Se at 2.89 Å
Te ×1 at 0.9272 0.6519 0.6991; neighbours 3 Mo at 2.69 Å
Te ×1 at 0.8153 0.5221 0.0563; neighbours 3 Mo at 2.69 Å
Te ×1 at 0.7840 0.4935 0.1493; neighbours 3 Mo at 2.69 Å
Te ×1 at 0.9588 0.6804 0.6061; neighbours 3 Mo at 2.69 Å
Mo ×1 at 0.4664 0.1745 0.1027; neighbours 6 Te at 2.69 Å, 6 Mo at 3.36 Å
Mo ×1 at 0.7520 0.4513 0.2659; neighbours 6 S at 2.45 Å
Mo ×1 at 0.2763 0.9995 0.6526; neighbours 6 Te at 2.69 Å, 6 Mo at 3.36 Å
W ×1 at 0.0039 0.7196 0.4825; neighbours 6 Se at 2.54 Å
Se ×1 at 0.3512 0.0656 0.4414; neighbours 3 W at 2.54 Å, 1 Mg at 2.89 Å
Se ×1 at 0.3233 0.0404 0.5236; neighbours 3 W at 2.54 Å
S ×1 at 0.4061 0.1065 0.3031; neighbours 3 Mo at 2.45 Å, 1 Mg at 2.63 Å
S ×1 at 0.4312 0.1294 0.2286; neighbours 3 Mo at 2.45 Å
Volume 391.5 Å³ per formula unit, formation energy -5.74 eV per formula unit

### Mn5In3O12
Space group P1 (No. 1), 20 atoms in the conventional cell
Cell: a = 5.069 Å, b = 5.302 Å, c = 7.784 Å, α = 89.63 °, β = 88.28 °, γ = 88.64 °
Mn ×1 at 0.9959 0.4992 0.9964; neighbours 6 O at 1.91–2.11 Å
Mn ×1 at 0.5037 0.0008 0.5023; neighbours 6 O at 1.89–1.96 Å
Mn ×1 at 0.0010 0.5008 0.5051; neighbours 6 O at 1.94–2.25 Å
Mn ×1 at 0.4987 0.0009 0.9942; neighbours 6 O at 1.88–2.31 Å
Mn ×1 at 0.5215 0.4449 0.7613; neighbours 7 O at 2.09–2.67 Å
In ×1 at 0.0233 0.0633 0.2583; neighbours 8 O at 2.10–2.95 Å
In ×1 at 0.4744 0.5622 0.2354; neighbours 7 O at 2.10–2.55 Å
In ×1 at 0.9787 0.9395 0.7422; neighbours 7 O at 2.08–2.69 Å
O ×1 at 0.7973 0.1828 0.9214; neighbours 3 Mn at 1.88–2.33 Å, 2 In at 2.08–2.95 Å
O ×1 at 0.3022 0.2948 0.4195; neighbours 2 Mn at 1.96 Å, 2 In at 2.19–2.30 Å
O ×1 at 0.2053 0.8112 0.0814; neighbours 2 Mn at 1.92–2.11 Å, 2 In at 2.10–2.24 Å
O ×1 at 0.7002 0.7089 0.5811; neighbours 3 Mn at 1.93–2.17 Å, 1 In at 2.30 Å
O ×1 at 0.1254 0.5618 0.7657; neighbours 3 Mn at 1.92–2.17 Å, 1 In at 2.13 Å
O ×1 at 0.6320 0.9384 0.2731; neighbours 2 Mn at 1.91–2.31 Å, 2 In at 2.10–2.19 Å
O ×1 at 0.8710 0.4415 0.2346; neighbours 2 Mn at 1.97–2.25 Å, 2 In at 2.10–2.14 Å
O ×1 at 0.3698 0.0642 0.7270; neighbours 3 Mn at 1.89–2.22 Å, 1 In at 2.10 Å
O ×1 at 0.3043 0.3010 0.0614; neighbours 3 Mn at 1.92–2.67 Å, 2 In at 2.16–2.43 Å
O ×1 at 0.8069 0.1951 0.5531; neighbours 3 Mn at 1.92–2.50 Å, 2 In at 2.18–2.61 Å
O ×1 at 0.6830 0.6911 0.9463; neighbours 3 Mn at 1.90–2.14 Å, 2 In at 2.54–2.55 Å
O ×1 at 0.2055 0.7977 0.4403; neighbours 2 Mn at 1.95 Å, 3 In at 2.20–2.69 Å
Volume 209.0 Å³ per formula unit, formation energy -38.89 eV per formula unit

### Na3LaZr3Si3S3O24
Space group P1 (No. 1), 111 atoms in the conventional cell
Cell: a = 8.972 Å, b = 8.995 Å, c = 22.598 Å, α = 89.83 °, β = 89.86 °, γ = 60.90 °
Na: neighbours 4 to 8 O at 2.22–3.05 Å
La: neighbours 7 O at 2.24–2.97 Å
Zr: neighbours 6 O at 1.92–2.40 Å
Si: neighbours 4 O at 1.58–1.68 Å
S: neighbours 4 O at 1.44–1.49 Å
O: neighbours 0 to 1 S at 1.44–1.49 Å, 0 to 1 La at 2.24–2.97 Å, 0 to 1 Si at 1.58–1.68 Å, 0 to 2 Na at 2.22–3.05 Å, 0 to 1 Zr at 1.92–2.40 Å
Volume 531.1 Å³ per formula unit, formation energy -100.98 eV per formula unit
>>>

While Dahj makes her way to find Picard, we get a quick synopsis of the eighteen years we missed. Taking the Romulan supernova element from Abrams’ Star Trek, we learn Picard spearheaded an attempt to evacuate Romulus, but failed when a bunch of androids on Mars went rogue, destroying all the ships being made for the evacuation and killing thousands of people working there. This led to the Federation abandoning the rescue effort and banning synthetic life forms. Make sense? Of course not. Even after several episodes and more detailed flashbacks, my wife and I did not understand the connection between the Romulan evacuation and the android killing spree until I read a review pointing out that Mars was where they were building the evacuation fleet. The story only goes downhill from there, but it takes until episode two to start its plummet.
To be fair, the story was still intriguing through the end of the first episode. Picard concludes and informs Dahj that she is an android and that she contains a shred of Data’s essence in her. Then, Romulans kill Dahj by spitting acid on her. Okay, that part was just stupid, but it sets up the rest of the story. Picard also learned that Dahj had a twin sister, Soji. Setting aside the absurdity of lethal spit and the redundancy of Data’s essence as a motivating factor for Picard, the main story is Picard’s quest to rescue Soji before Romulans can kill her too. Except, he doesn’t know where she is. But we do – a captured Borg cube. No credit awarded for predicting CBS would go back to the Borg well.

Much of episode two is composed of elements that represent the worst of most modern dramas. Soji starts up a relationship with a Romulan named Narek (Harry Treadaway), including a gratuitous bedroom scene. Narek is also clearly a villain (even before it is revealed during this episode), emphasized by Soji several times and episodes later, commenting that she still doesn’t know what his job is (or even last name). In other words, Soji is a slutty and clueless secret killer android. Yeah, this is definitely not Star Trek.
We also meet Commodore Oh (Tamlyn Tomita), head of Star Fleet security despite clearly being a Romulan. I think we’re supposed to believe Oh is Vulcan, but she shows emotion almost immediately and doesn’t look like a Vulcan. The episode concludes with Oh telling her subordinate, Narissa (Peyton List), to stay on mission and kill Soji. Lastly, we meet Raffi (Michelle Hurd), an ex-Starfleet officer and former friend of Picard who is arguably the worst character of any Star Trek film or show…and keep in mind this is a universe that features Ferengis. Raffi vapes, lives in a trailer in the desert, is apparently sometimes a drug addict, is a conspiracy theorist, and is estranged from her family (including her son) due to her life falling apart. The worst thing about her though – she refers to Picard as “JL.” Just, no.

If you were keeping score in the last paragraph, we have a forced and rushed romance (the entire season takes place over the course of two weeks), a mole in the government, a drug addict with a broken family, and unnecessary acronyms. That is on top of secret killer androids, kick-fight scenes, a Federation that is okay with the extinction of other species, and the creation and destruction of an untold and presumably large population of androids in a five-year period despite the Federation never being able to create androids. Two episodes in!!
Until the final two episodes, the story wanders all over the place after Picard assembles a ragtag crew and ship to search for Soji. In addition to Raffi, there is Dr. Agnes Jurati (Alison Pill) – a synthetic robotics specialist (despite synthetic lifeforms being banned a decade earlier), Elnor (Evan Evagora) – a Romulan ninja (seriously, he even has a man bun) acting as Picard’s bodyguard, and Captain Cristobal Rios (Santiago Cabrera) – captain and owner of the freighter Picard charters for the mission (Picard went to Starfleet first, but was told to go fuck himself in almost those exact words). Of all of these characters, Captain Rios is the only one who is even mildly interesting, but we eventually find out that he too is damaged goods (contrived as him falling in love with a Dahj/Soji android years earlier and having his heart broken). Can someone please tell me who and when it was decided that all characters in all shows must be damaged to be interesting?

The final two episodes end with the discovery of a hidden android colony led by Dr. Soong’s son, Alton (Brent Spiner). Yes, that Dr. Soong. Turns out there is another Soji/Dahj android (Sutra) and this one wants to open a portal to somewhere (don’t ask) to allow a murderous, ultra-advanced, million-year-old, synthetic, space octopus to come through and kill all biological life. It also turns out that Oh and Narissa are part of a secret and ancient Romulan sect that new about the space octopus through a prophecy warning them to kill all synthetic life forms lest those life forms try to call said octopus. The only question you should have at this point is if I had a little too much LSD in the sixties.
What started out as a fairly simple story with Star Trek trappings turned into the rejected plot of a Transformers sequel. And that is just the story. The production value of the show was not much better. Despite an over-abundance of lens flares, nothing could hide the abysmal acting from much of the cast, melodramatic music soaking every scene in soap-opera fashion, and terrible dialogue aimed at appealing to the morons of the CSI and NCIS crowd. It was bad enough having to endure Raffi calling Picard “JL” throughout the show, but among other terrible writing and dialogue, we also had to listen to former Borg members referred to as XBs. GTFO!

It isn’t just the acronyms that reveal the writing to be terrible. So much of what we see is either purely there for melodrama or makes no sense in any context. In one example, Raffi tells Picard that she is only hitching a ride with him to get to another planet. Unbeknownst to the rest of the crew, her son lives on that planet and she is planning on making amends with him and living there happily ever after. How did she initiate this? By surprising him in the waiting room of a hospital where his wife is giving birth. Seriously, she and the writers thought this was a good idea. Upon seeing her, her son snarls contempt and exposition at her and she slinks back to Rios’ ship and hides in the bathroom. The result of this scene is two characters who are entirely unsympathetic, and an audience left very uncomfortable.
In another example, after manipulating Soji for two weeks with his mysteriousness and his penis, Narek uses a magical Romulan dream-recalling ceremony to trick her into revealing the location of the android colony. Not the exact location mind you, but a vague description of a planet involving lightning. With that revelation, Narek traps her in a room and releases a poison gas to kill her.
Naturally, she escapes almost immediately because the gas triggers her inner android. This scene would have worked if it was followed by Picard and crew racing the Romulans to the colony. Instead, it is followed by Narek following Picard and crew by tracking Dr. Jurati by way of a tracking device she was forced to swallow by Oh before she ever joined Picard’s crew. So, if Narissa and Narek could already track Picard, why bother with the whole surreptitious plan of manipulating Soji? Wouldn’t it have been far easier and less conspicuous to let Picard find Soji (maybe even help from the shadows) and just follow them?

Then, there are the million other things that don’t make sense. After banning synthetics, the colony was established in secret, so why were Soji and Dahj sent out at all? And why were they not aware they were androids? And why didn’t the colony have much better defenses? If the Romulan cult was afraid of the robopocalypse, why would they intentionally cause an army of androids to start killing everyone? For that matter, how were the killer androids stopped in the first place? And so many, many (many) more.
The failings of this show were made painfully clear by Stewart mustering every ounce of his considerable talent to carry the show while standing next to clearly inferior actors. The familiar Jean-Luc is there, but fails to blend into the dystopian context.
My wife, a huge TNG fan, was especially disappointed by the complete disregard for the Star Trek aspirational spirit. With Captain Picard at the helm, the crew of The Enterprise D challenged our nerd brains to imagine what humanity could be: benevolent cooperation, optimistic curiosity, and genuine care for other living beings. Instead, Picard throws it back in our face, shines a lens flare on it, and says “eat up this stupid contrivance, you brainless couch blobs.”

The only reason we stuck with this show to the end was for the occasional glimpses of light that were callbacks to TNG and a misplaced hope that the show would miraculously redeem itself. Besides Data being sprinkled into a couple of dream sequences, Riker (Jonathan Frakes) and Troi (Marina Sirtis) feature prominently in episode 7 (and Riker again in the finale), as does Hugh (Jonathan Del Arco), a former Borg from a couple of old TNG episodes. Seven of Nine (Jeri Ryan) is also featured fairly prominently, for those Voyager fans out there.
When the scenes feature only the old characters, the show starts working again, if only because the actors seem not to have missed a beat from the old days (even Ryan). Besides that, there is no good news. There is zero chance we will expose our son to this travesty, let alone watch the already greenlit second season of what might be more appropriately named CSI: Spaceforce.
Rating: Ask for one hundred dollars back from CBS, even if you did the free trial. Calling it Star Trek doesn’t make it Star Trek.